The Past, Present and Future of Strike Action

Do you think your working conditions are adequate? “No! I’m sending this email at 23:59

In February 2018, Jason Murugesu and Peter Fitzsimons wrote in The Cheese Grater ,“a battle is raging at UCL, one that will define the very nature of the university for the decades to come.” Two and a half years later, this statement resonates deeply with the current tense climate at UCL. As the university finds itself in a state of constant transition, seen most clearly in the recent progression towards blended learning, there remains an ever-present, static issue: the pension, pay and working conditions of its teaching staff. Since 2018, three bouts of university staff strike action have come and gone, with a fourth one on the horizon. UCL-UCU ballots from October 2021, that had a turnout of 50.1%, have revealed that 73.7% voted for strike action and 87.4% for action short of strike. With little to no change in university policies, but financial and educational losses worth thousands of pounds incurred by students and staff, the question remains: why hasn’t UCL done more to prevent another strike? 


Issues at stake

The ongoing disputes centre around four focal issues: pension fund cuts, inadequate working conditions, university staff pay cuts, and a persisting wage gap. In August 2021, employer body Universities UK (UUK) voted to push ahead with a proposal to cut thousands of pounds from university staff retirement benefits. In a recent interview with The Cheese Grater, Sean Wallis, president of UCL’s University & College Union (UCU) branch, described this act as an ‘attack on the next generation of academics.’ If ‘nothing changes’, he contends, then as of March next year, ‘the pension scheme that they are enrolled in will be worth 30-40% less.’ Moreover, pay for university staff across the country fell by 20% between 2009 and 2019. According to Wallis, this paired with the pension cuts constitutes a battle for a sustainable future of higher education: ‘if we want to keep people in university research and teaching, who are not worried about where their next paycheck is going to come from, then we have to have decent salaries, paychecks and pension schemes. This isn’t about us now, it is about having a sector that attracts young people.’

Although the decision to cut retirement benefits is a recent one, there remain a number of seemingly perpetual problems. A professor from SSEES believes that UCL is yet to take ‘meaningful action’ towards the ‘racism, sexism, classism and homophobia pervasive in the institution’. Sean Wallis noted that a breakdown of UCL’s annual Gender and Ethnicity Pay Report points to the existence of a series of ‘glass ceilings’ within the institution – ‘the data can, on a grade by grade basis, look like women have got better salaries on support roles than men. But if you look at what is happening structurally, the problem is that many women who have been here a long time are stuck in lower-graded roles without being promoted.’ The 2021 Pay Report explains that on a scale of 1-10 (10 being the highest pay grade) ‘the proportion of female staff reduces above grade 5, and this is the predominant reason for the mean and median gap [in pay].’ Similarly, the mean ethnicity wage gap has remained stuck between 13.1-13.5% for the last four years despite various BAME empowerment initiatives launched by UCL. Wallis believes ‘UCL can do more’ to fix these issues, the first step being improving job security and promotion prospects across all grades. 

Indeed, A national 2020 report by the UCU revealed that 6500 university lecturers across the UK were employed on zero-hour contracts, while 68,845 did not have secure contracts. Zero-hour contracts are casual contracts that do not have a minimum number of hours and can be terminated at any time; they have been reported to worsen mental health and disproportionately target BAME groups. For academic staff, unstable contracts like these come with the threat of receiving no holiday pay, or worse, losing their jobs at the end of the academic year. 

Closely connected to the issue of casualisation is the bulking of workloads, which is a result of an overall exponential increase in the intake of students at UCL over the last 10 years, altogether contributing to the inadequate working conditions described by staff. Consequently, many professors experience a lack of deliberate engagement with their students. Dr Allen Abramson, from the department of Anthropology, explains why: 

“Workloads are growing, administrative duties are multiplying and there is less time to research. What this amounts to is an inability by staff to fully discharge all of their duties, to be as creative and imaginative as they ought to be, and to blend research into teaching in ways that really enliven students’ degrees.” 

As a result of these heightened workloads, students find themselves directly disserviced, often receiving lower quality of education due to the ‘rushing’ of tasks. Sean Wallis describes it best: ‘what happens is that you have more marking for more students, but you don’t necessarily get an increase in your hours as a result to do that, which inevitably puts a lot more pressure on staff in terms of rushing.’ 


What’s happened so far? 

‘We have actually worked quite well with UCL locally after the last dispute’, says Wallis. Prior to the industrial action, UCL postgraduate teaching assistants (PGTAs) used to be on casual contracts, and there still remains a pressure to reintroduce certain amounts of casualisation around PGTAs. ‘To be fair to UCL, they have worked with us, and we have got a postgraduate code of practice. But we want to make sure that that sticks and that it’s workable’, Wallis adds. In addition to an agreement surrounding casual contracts, the strikes also resulted in UCL increasing the average staff pay by around 3.3%. These are victories that are borne out of ‘collective action’, as Wallis describes it, but issues remain, and staff are put in a position where their only ‘weapon is to withdraw [their] labour, to stop what [they] are doing’. 


How have students been affected? 

In this fight between the university management and the staff, students suffered significant losses – in 2018 alone, more than a million students were impacted across the UK. The number increased significantly after the 2019 and 2020 strike action. However, the intersection of staff satisfaction and quality of education received by students is often overlooked. A professor from the Department of Education, Practice and Society, reminded us that “students are losing out in the current system, not just because they pay exorbitant fees – especially if they are overseas students – and are saddled with debt, but because nobody benefits from being taught by staff who are exhausted, overworked, and anxious about their job security.” 

On one hand, while picketing restricted access to UCL buildings, delivery of teaching and cutting-edge research, it also represented staff solidarity in seeking an equitable present and a secure future. However, the experience of strikes was far from glorious. Dr Michal Murawski from SSEES reflected on some of the difficulties faced during picketing, “people get stressed and ill standing out on picket lines, pay is docked, students get upset, conflict with colleagues arise.” 

Pasted in at this point: a data listing
## Bonds broken and formed, calculated (gas phase, 298.15 K, bond dissociation enthalpies in kJ/mol, machine-learned potential, ±3 kJ/mol)

CC(C)(C)C(N)C(=O)NCBr + water (O) → O=C(O)NCBr + CC(C)(C)CN: ΔH -2.3 kJ/mol
  broken: C-C in CC(C)(C)C(N)C(=O)NCBr 352.8, O-H in water (O) 496.4
  formed: C-O in O=C(O)NCBr 463.3, C-H in CC(C)(C)CN 388.2

CS(=O)(=O)c1cccnc1C(N)=O + chloromethane (CCl) → dimethyl sulfone (CS(C)(=O)=O) + NC(=O)c1ncccc1Cl: ΔH -9.7 kJ/mol
  broken: S-C in CS(=O)(=O)c1cccnc1C(N)=O 331.2, C-Cl in chloromethane (CCl) 349.7
  formed: S-C in dimethyl sulfone (CS(C)(=O)=O) 302.3, C-Cl in NC(=O)c1ncccc1Cl 388.3

COC(=O)CC=NCC(C)=O + hydrogen chloride (Cl) → CC(=O)CCl + COC(=O)CC=N: ΔH 23.2 kJ/mol
  broken: C-N in COC(=O)CC=NCC(C)=O 289.8, Cl-H in hydrogen chloride (Cl) 431.1
  formed: C-Cl in CC(=O)CCl 318.9, N-H in COC(=O)CC=N 378.8

CSCC(=O)Nc1cccc(CN)c1 + water (O) → NCc1cccc(NC(=O)CO)c1 + methanethiol (CS): ΔH 49.8 kJ/mol
  broken: C-S in CSCC(=O)Nc1cccc(CN)c1 296.5, O-H in water (O) 496.4
  formed: C-O in NCc1cccc(NC(=O)CO)c1 382.8, S-H in methanethiol (CS) 360.3

CC(=O)Nc1ccccc1NC(C)=O + hydrogen peroxide (OO) → CC(=O)NO + CC(=O)Nc1ccccc1O: ΔH -99.8 kJ/mol
  broken: N-C in CC(=O)Nc1ccccc1NC(C)=O 466.3, O-O in hydrogen peroxide (OO) 209.5
  formed: N-O in CC(=O)NO 294.1, C-O in CC(=O)Nc1ccccc1O 481.5
(end of the data)

By the same token, professors were disheartened to watch their students suffer. Dr Stuart Tannock, of the UCL Institute Of Education, noted, “I love teaching and working with students at UCL, and I am deeply frustrated that the modules that I have created and run have so often had to be disrupted by collective strike action. However, I will vote again to strike, and I will do daily picket line duty again this year if this is needed.” Furthermore, other arrangements were made to replicate the intellectual atmosphere in university classrooms — Dr Murawski highlighted the organisation of “a wealth of successful teach-outs, sing-outs and other events on the picket line” — that benefited students and staff alike. 

“It has been fantastic to see the level of student support for past strikes – but this support cannot be taken for granted,” advises Dr Ben Noble, SSEES, in response to UCL’s scant academic and financial compensation. When asked about UCL’s compensation for the contact hours lost, Steven (pseudonym), a 2021 alum, shared that instead of providing catch-up lectures or seminars, UCL simply removed the missed content from the assessments. However, a PPE student contended that ‘if UCL’s attempt to compensate for lost contact hours was by asking teaching staff to do the work they decided not to do during the strikes, I would not be comfortable with that’.  

As a recompense, UCL also set up a Learning Opportunities Fund in January 2020, payable up to £250, to enable students to purchase extra resources for self-teaching. This fund was financed by the salaries withheld from staff for every day of strike action. Several students (who were interviewed but wish to remain anonymous) argued that the monetary amount was not enough, considering that approximately, on average, 8800 teaching hours were lost during each bout of strike action.

Similarly, tuition refunds were limited to a few hundred pounds. Hundreds of students applied and were granted a portion of their fee back. However, because UCL did not allow anonymous applications, numerous students felt discouraged to apply in fear of their coursework grading being negatively impacted. Additionally, the process seemed unclear and convoluted to many. Steven recounted his experience: “there are so many loop holes and lines of bureaucracy you have to get through to even register a [refund] complaint that it was just not worth it given the amount of work I had to do teaching myself the things that I missed because of the strike.” 

After two years of strike action, the pandemic rolled around. Another year of disrupted learning made university students, especially international students, feel cheated by the steep tuition. Circumstances beyond their control have dominated their time at university, a transient experience for most students. With three years of lost contact hours came a debilitating knowledge gap and crippling student debt. 


Will there be more strikes?

“We do not like to do it, we do not want to do it; we do however have to be able to afford to do the jobs that we love,” says a professor from UCL School of Management. As UCU ballots have revealed, it is likely that UCL will not be alone in calling for strikes — the University of Liverpool already undertook strike action in August 2021. Evidently, staff at UCL do not seem convinced by the minor changes made by the university since the first strike in 2018. As the threat of another strike looms, it is difficult to maintain an optimistic outlook regarding the students. In fact, the UCL Students’ Union has opposed further strike action, claiming that “at this time, strikes will only serve to damage students more”. Yet, while students may get the short end of the stick in the immediate present, it seems that everyone will be better off in the long run.


Emilija Deveikyte and Rusheen Bansal

Additional reporting by Loris Moraiti and Ludovica Ardente

This article appeared in CG Issue 79